Saturday, August 17, 2013

Do Not Abandon Your Mission

I know it's been a long time since I posted on my blog.  You can't see this, but I have a list of posts that are sitting as drafts.  I don't know about you, but I can't quite seem to find a good chunk of time to sit down and write a post, let alone complete one.  When I went back to my list of drafts, I get disillusioned because it just reminds me yet again of all my good intentions, yet failing to complete tasks at hand.  Such is my life as a mom, I suppose. 

I have to admit, though, that this has been a busy season, a difficult season, an empty season.  Those adjectives sound so contradictory, yet true.  Yes, in the midst of busyness, one can feel empty.  I confess that busyness is my drug.  My attempt to mask the pain of emptiness and loneliness.  At the end of the day, even though I've done a,b,c with x,y,z, my soul still yearns to be filled.  And in my emptiness, it is not difficult for the evil one to fill it with lies, accusations, threats, death.

A week ago, I said ENOUGH! 

I need Jesus.

I need Him to fill me.  I need Him to restore me, love me, and to give me peace.  Yes, peace!  The kind of peace that surpasses understanding, as He promised in Philippians 4.  The peace that calmed the storm in Matthew 12.  The pure, unadulterated peace that chases away doubt, chaos, fear, lies, and then envelopes you with calmness, stillness, contentment, REST, hope, and truth! 

It was a week ago that I had the privilege to help my good friend, Becky, out at the Global Leadership Summit at Willow Creek Church.  It's been 4 years since I last went, and I'm so grateful to have the opportunity to go this year.  Becky was representing Freedom Firm, an organization that rescues girls from the brothels in India who had been sold into sex trafficking, and Freedom Firm's work also encompasses the restoration and rehabilitation of these girls (  I was thrilled to be able to help Becky for 2 days, and even more so, I'm so proud of her for living out her dream and fulfilling her holy discontent.

God chose to bless me over the 2 days that I was at the Summit.  Even though I was there to serve, I was blessed and convicted by the messages that I heard during the sessions.  That's the beauty of the GLS.  You don't have to be a leader to appreciate and be reminded of the truths of God's word and the love our great God has for each of us.  But as a leader, the messages were encouraging, thought-provoking, and almost like a friend who is there to cheer you on as you reflect on your leadership role and responsibilities. 

/*
Crystal structure (calculated, machine-learned potential, ±5 kJ/mol per atom)

### YRh7B4
Space group Pmm2 (No. 25), 12 atoms in the conventional cell
Cell: a = 2.898 Å, b = 9.433 Å, c = 5.458 Å
Y ×1 at 0.5000 0.0000 0.9999; neighbours 2 Y at 2.90 Å, 12 Rh at 3.08–3.14 Å, 6 B at 3.14 Å
B ×2 at 0.5000 0.3325 0.0007; neighbours 6 Rh at 2.13 Å, 1 Y at 3.14 Å
B ×2 at 0.5000 0.8334 0.4999; neighbours 6 Rh at 2.14 Å, 2 Y at 3.15 Å
Rh ×1 at 0.0000 0.5000 0.9953; neighbours 4 B at 2.14 Å, 10 Rh at 2.69–3.12 Å
Rh ×1 at 0.0000 0.0000 0.4985; neighbours 4 B at 2.14 Å, 6 Rh at 2.75–2.90 Å, 4 Y at 3.08 Å
Rh ×2 at 0.0000 0.2538 0.7466; neighbours 4 B at 2.14 Å, 8 Rh at 2.68–3.05 Å, 2 Y at 3.12 Å
Rh ×2 at 0.0000 0.7441 0.2552; neighbours 4 B at 2.13 Å, 8 Rh at 2.68–3.03 Å, 2 Y at 3.14 Å
Rh ×1 at 0.5000 0.5000 0.5018; neighbours 14 Rh at 2.90–3.12 Å
Volume 149.2 Å³ per formula unit, formation energy -381 kJ/mol
*/

I loved Colin Powell's message (yes, THE Colin Powell...see pic below.  Since I was helping out at a booth, I could not be in the auditorium.  But we had an excellent view of the screens that showed what was going on in the main auditorium!). 

He was articulate, down-to-earth, relatable, and funny at times.  But one thing that stood out to me in his message was "do not abandon your mission".  As a mom, there are days when I've just had it.  I've given myself a time-out just to have some quiet in my bedroom, or even taken long, intentional potty breaks, to literally sit and be still!  God has called me to be a mom.  It's one of my missions.  But obviously, I can't abandon my kids!  But I believe that it's somewhat abandonment if I'm not being the mom whom God has called me to be.  I'm not saying we have to be "on" 24/7, or to be the perfect, pinterest-personified mom.   But a mom who seeks after God and His Kingdom first.  A mom who is real, and surrenders herself, failures and all, to Jesus.  A mom who says "I can't do this.  I suck at this.  I hate this." and brings all her insecurities and fears on her knees to God.  A mom who is knee-deep in laundry and dishes, and is having a hard time finding joy in all things, but raises her soap-lathered hands and just closes her eyes and whispers "Jesus give me strength".  I know God sees us.  He sees you.  I know there'll be a special place in the heavenly spas for us moms.  But while we're here on earth, we need to be faithful to the calling that God has for our lives. 

"Do not abandon your mission."  It doesn't just have to be motherhood, but also ministry, work, being a wife or a good friend. 

But how can I be the mom (or wife or friend) God has called me to be if I'm feeling empty?  This is when I knew it's time for some soul care.

As I listened to the messages at the Summit, something happened in my soul.  I wanted the conference to go on for days, because as I sat there listening and being blessed and reminded of truths, I just wanted more and more of it.  It was like a dry desert plain that was experiencing the first drops of rain, and it was absorbing every ounce of moisture that touched it's surface.  And in my soul, I just knew I needed more of this.  More of Jesus. 

So, the week after the Summit was over, I committed to listening to messages online in the afternoons while Becca napped and the older kids had some quiet down time.  I downloaded messages onto iTunes and listened to them as I trained for my half-marathon.  I listened to Elderege, Ortberg, Christine Caine like a million times!  And while I only started this commitment not too long ago, I know that it's only doing good for my soul.  And I pray that, in time, the truths of God's word and love delivered through gifted speakers, can and will transform me from the inside out. 

I was blessed by Patrick Lencioni, Brene Brown, Henry Cloud, and others at the conference, and I could write so much more about how their words have encouraged me.  And maybe I will as I continue on my journey of wanting more of Jesus. 

Colin Powell also posed the question, "Were you a good soldier?"  I know that when the day comes for God to call me home, He will ask me a similar question as I stand before Him to give an account of my life.  Have I been a good warrior?  Have I fought the good fight?  Did I run the race well?  Have I been faithful to Him who has set me apart to be His? 

I want to be able to look at my Jesus in the eye and say that I have tried, though not perfectly, but I've tried.  And my heart's desire is to hear him say, "My beloved!  My good and faithful servant."


  1. Just so you know, you are a WONDERFUL mother! You got this :)

  2. Y, you are amazing! I love when you write... I know it is hard to find time to do so, but I pray that God will allow you to continue to use your gift of writing to impact others! Love you forever! J

    1. Thanks, honey! And thanks for believing in me! Love you too!
